**Material**
=====
## Bonds broken and formed (computed, isolated molecules, 298.15 K, bond dissociation enthalpies in kJ/mol, machine-learned potential, ±2 kJ/mol)

COC(=O)C=CC=CC(F)(F)F + Br -> COC(=O)C=CBr + C=CC(F)(F)F: ΔH 55 kJ/mol
  broken: C-C in COC(=O)C=CC=CC(F)(F)F 501, Br-H in Br 365
  formed: C-Br in COC(=O)C=CBr 339, C-H in C=CC(F)(F)F 472

CC(C)(C)C(N)(O)CCc1ccccc1 + Cl -> CC(C)(C)C(N)(O)C(Cl)Cc1ccccc1 + [H][H]: ΔH 64 kJ/mol
  broken: C-H in CC(C)(C)C(N)(O)CCc1ccccc1 409, Cl-H in Cl 431
  formed: C-Cl in CC(C)(C)C(N)(O)C(Cl)Cc1ccccc1 341, H-H in [H][H] 435

CSc1coc(-c2ccccc2)n1 + C -> Cc1coc(-c2ccccc2)n1 + CS: ΔH -2 kJ/mol
  broken: C-S in CSc1coc(-c2ccccc2)n1 387, C-H in C 438
  formed: C-C in Cc1coc(-c2ccccc2)n1 467, S-H in CS 360

CN(C)c1ccnc(C=O)c1 + C -> CN(C)C + O=Cc1ccccn1: ΔH 50 kJ/mol
  broken: N-C in CN(C)c1ccnc(C=O)c1 412, C-H in C 438
  formed: N-C in CN(C)C 330, C-H in O=Cc1ccccn1 470
=====

**Request**
Keep only the lines before this with "Bonds".

**Reply**
## Bonds broken and formed (computed, isolated molecules, 298.15 K, bond dissociation enthalpies in kJ/mol, machine-learned potential, ±2 kJ/mol)

Would You Trust A Talking FishSnack?

Total Biscuit of Cynical Brit is at Gamescom.  He has put up some excellent footage of both TOR and GW2.

First up, a good 25m in TOR.

I have to say this is the very first video where I actually had some excitement build up about the game.  I’ve already preordered but until now my reaction to the game has been lackluster at best.  The UI looks polished, I like the features I’ve seen so far but it doesn’t look like, combat wise, it is breaking any new ground.  While the melee combat looked excellent, I was disappointed seeing TB’s toon take a few blaster bolts and not react one bit.  I don’t know why it stuck out so much for me but it did.  Though I am certainly willing to give it a go after seeing this video and I’m sure, in time, I won’t really care about that slight immersion breaker.

Next he spent 40 minutes driving GW2.

40 minutes of pure excitement, right there!  First off I giggled when I saw how the weapons worked.  Skills changing based on the weapons you wield?  Awesome! Learning new skills for those weapons as you use them, and not tied to your level at all?  Sweet!  Then he showed the quest system.  Show up to a location, talk to a guy, get several tasks which, in aggregate, complete the quest.  Want to farm items?  Sure.  Combat?  Ok, too.  A little of both?  Have at it!  Now that I’ve seen it I will be disappointed in any MMO which does not have such a wonderful system in place.  But really, the whole 40 minutes I was just giddy.

Of the two games I am still far more interested in Guild Wars 2.  I’m positively beside myself with anticipation now.  I still need to give TOR a fair shake.  Fortunately their relative releases will allow me to do that.  But, seriously, I so need a time machine now.

10 Reasons To Be Interested In Guild Wars 2

No, not my video but a great overview of what GW2 is trying to achieve.  They’re trying to break the mold.  To review the systems that we have come to consider standard and pull the essence from them which is fun while leaving the cruft behind.  To address oddities based on the conventions we’ve let fester for the better part of a decade.  To do all that and make it look damn sexy to boot!

I have been nominally following SWTOR’s progress via MMOGC‘s musings upon Bioware’s weekly updates.  As I mentioned before, I just can’t seem to muster much enthusiasm for what is ostensibly one of most beloved fictional universes from my childhood.  But GW2 videos like this just get me every time.  SWTOR will come in its own time.  GW2 cannot come soon enough.